Reverend Dr. Martin Luther King, Jr. SING ABOUT MARTIN Songs in honor of Reverend Dr. Martin Luther King, Jr.
Sing About Martin Sing about Martin, Sing about caring, Sing about peace all around the world. Sing about loving, Sing about peace all around the world. (repeat)
He wanted everybody to have the same freedom. He Had A Dream He wanted everybody to have the same freedom. This was his dream.
Doctor King, Doctor King, Doctor King was a civil rights leader! He had a dream!
He wanted everybody to join hands together. This was his dream.
Doctor King, Doctor King, was a civil rights leader! Doctor King, Doctor King, He had a dream!
Let it shine! Let it shine! Let it shine! THIS LITTLE LIGHT OF MINE This little light of mine, I’m gonna let it shine. This little light of mine, I’m gonna let it shine. This little light of mine, I’m gonna let it shine. Let it shine! Let it shine! Let it shine!
Let it shine! Let it shine! Let it shine! All through the night, I’m gonna let it shine. All through the night, I’m gonna let it shine. All through the night, I’m gonna let it shine. Let it shine! Let it shine! Let it shine!
He wanted PEACE and LOVE all over this land. Martin Luther King He wanted PEACE and LOVE all over this land. Martin Luther King was a peace loving man.
I’ve got my mind on freedom! Woke up this morning, and my mind… and it was set on freedom! Hallelu, Hallelujah! I’m gonna walk, talk, sing, shout! I’ve got my mind on freedom!
Lift Every Voice and Sing! Ring with the harmony of liberty. Lift every voice and sing ‘til earth and heaven ring, Ring with the harmony of liberty.
Let our rejoicing rise high as the listening skies! Let it resound loud as the rolling sea!
Sing a song full of the faith that the dark past has taught us.
Sing a song full of the hope that the present has brought us!
Facing the rising of our new day begun, SUN
Let us march on ‘til victory is won!
James Weldon Johnson 1871 -1938 J. Rosamund Johnson 1873 -1954
We Shall Overcome
We shall overcome! We shall overcome someday! Oh, deep in my heart I do believe. We shall overcome some day!
We’ll walk hand in hand, We’ll walk hand in hand someday. Oh, deep in my heart I do believe. We shall overcome someday!
We are not afraid. We are not afraid today. Oh deep in my heart I do believe. We are not afraid today.
someday! live in peace We shall live in peace! We shall live in peace!
We shall live in PEACE someday!
Oh, deep in my heart. I do believe . We shall overcome some day!
Dr. King appeared on the cover of Time magazine more than three times. Dr. King appeared on the cover of Time magazine more than three times.
Winner of the Nobel Peace Prize 1964
We will make your dream of justice and peace come true. Thank You, Dr. King We honor your memory. 1929 ~ 1968

**To do**
How many lines below contain "CH3"?

**Input**
~~~
Computed bond dissociation enthalpies of COS(=O)(=O)OCNC(C)=O (isolated molecules, 298.15 K, some bonds left out, from a machine-learned potential, ±2 kJ/mol)

bond: radicals formed, bond dissociation enthalpy (kJ/mol)
C-H: [CH2]OS(=O)(=O)OCNC(C)=O + [H], 429.7
C-N: [CH2]OS(=O)(=O)OC + CC([NH])=O, 421.5
C-H: COS(=O)(=O)O[CH]NC(C)=O + [H], 421.2
C-H: [CH2]C(=O)NCOS(=O)(=O)OC + [H], 412.0
C-N: COS(=O)(=O)OC[NH] + C[C]=O, 410.7
C-C: COS(=O)(=O)OCN[C]=O + [CH3], 379.9
C-O: [CH3] + CC(=O)NCOS([O])(=O)=O, 374.0
C-O: COS([O])(=O)=O + [CH2]NC(C)=O, 361.6
O-S: C[O] + CC(=O)NCO[S](=O)=O, 358.4
O-S: CO[S](=O)=O + CC(=O)NC[O], 358.0


**Vibrations of C=C(C)/C=C\N(C)COC, C8H15NO (calculated, isolated molecules, harmonic)**

Vibrational wavenumbers, cm⁻¹: 42, 62, 75, 92, 139, 178, 203, 217, 252, 278, 295, 344, 389, 453, 483, 540, 584, 687, 753, 779, 810, 896, 918, 936, 952, 982, 1029, 1061, 1071, 1090, 1138, 1153, 1182, 1212, 1252, 1274, 1300, 1329, 1410, 1420, 1438, 1440, 1460, 1476, 1480, 1488, 1490, 1497, 1499, 1503, 1517, 1524, 1677, 1690, 3002, 3013, 3024, 3029, 3074, 3089, 3090, 3104, 3125, 3128, 3138, 3143, 3146, 3158, 3233
Zero-point energy: 580 kJ/mol
Entropy at 298.15 K (vibrations below 60 cm^-1 counted as 60): 453.3 J/(mol K)
Rotational constants (GHz): 2.504, 0.704, 0.682
~~~

**Result**
2